It’s Time!

By: Catherine Pettis, BA 2016

Time has flown the last few weeks and it is almost time for our class to make some big decisions. After researching and speaking with each organization in our groups, this week we come together to discuss all that we learned. And boy have we learned a lot; this will not be easy!

The conference calls with each organization were very insightful. We researched each individual organization before we set up our conference calls, but there was still so much to learn with each call. The websites do not do these organizations justice, as we learned that they do far more than what their websites present. I have volunteered with various nonprofits, but I have never thought about how each individual organization was run. It was shocking to learn that only a few people run some of the organizations that we spoke with, some of which are pretty large organizations. In speaking to one organizations we found that until just recently, the whole organization was run by one man! He was able to hire a new staff member, but before that he was the only one overseeing all of the day to day operations. They have so many things going on that you would think they had an office full of people, which also made me realize that these organizations run because of volunteers in the community more so than I had ever thought before.

With each conference call my group inquired about many aspects of the organization, which helped us to get a clearer picture. My favorite thing was hearing their goals and future plans. In hearing goals and future plans we got to see a snapshot of what’s to come next in the organization and how they are only planning to continue to grow their services to reach more people in McLennan County. It was in answering this question that I could hear passion in their voices. And for the organization move forward, they will need resources. It is exciting to think that we as a class have the opportunity to help some of them move towards reaching these goals. However, it is also really hard because we will not be able to help all of them.

I would love to be able to give a grant to each organization my group spoke with, but the reality is we as a board will have to make difficult decisions to narrow down who will move forward to the next step of this process. Each organization has a story and mission and a heart for those that they serve and the thought of having to speak with them to tell them they will not be moving forward is heartbreaking. The Lord has provided for these organizations up to this point and the Lord will continue to provide for them and their needs even if we cannot play a part in that. It seems as though the semester just started and it felt like we were never going to get to this point, but we are here, and I am excited to see all that everyone has prepared for this week.


About the Author: Catherine Pettis is a senior Corporate Communications major from Madison, MS. She is a member of Chi Omega and is a leader for KLife Minisitries in Waco. She enjoys traveling and spending time with friends and family.

Difficult Decisions

By: Rachel Gruehn, BBA ’16, MAcc ’17

I can’t believe it’s already October! This semester is truly flying by. It feels like just yesterday we were learning what this class is all about, and now we’re preparing for our first board meeting on Tuesday. I’m very excited to hear about what all of the other teams have been learning from the organizations in their program areas. I know that as a part of the Culture, Arts, and the Environment sector I have been overwhelmed with information – in the best possible way. The conference calls were an endless fount of information from some of the most passionate people in Waco.

At first, I was really nervous about the conference calls. First of all, I’ve never been very comfortable with talking on the phone – so a potentially hour long phone call with a stranger is daunting in and of itself. Secondly, I was nervous simply to talk to the directors of these programs. I’m just a college student; who am I to be conversing with leaders of some truly great organizations? However, all of my fears were dissuaded once we started our conference calls. I found the calls surprisingly easy and enjoyable to make! Not only was the content of each call incredibly interesting, but the people themselves were so much fun to talk to. These people dedicate their lives to the betterment of the cultural and environmental sectors of Waco, and their passion is contagious. I found myself wishing some of the calls could have gone on longer, that I could have learned even more about the organizations.

Now that all of our calls are over, one hard part awaits: telling people no. My group has met and decided which four of our twelve organizations we are going to recommend to the board for continuing on. That part was hard enough because all of these organizations are so deserving. They are all doing wonderful work for the Waco community and they all have great need. But sadly we can only move on with four. And even though it might seem like choosing which organizations move on would be the most difficult part, it will be immensely harder to actually let these organizations go. All of the people we have been working with are fantastic, full of passion, hard-working, and kind. Telling them no won’t be easy.

The next step for my group is preparing for our class’s board meeting on Tuesday. While we know which organizations we are going to recommend, we still have a lot of work to do. We only have fifteen minutes for our presentation, and way too much information to get across. But that’s a good problem to have! The key will be to translate the passion these people have for their respective organizations into our presentation to the class. Which I don’t foresee being too difficult, especially for the organizations we are recommending, because their passion is so obvious and contagious! And that is exactly what makes me so excited to be going through this process. I can’t wait to continue working more closely with these organizations and see how the rest of the semester unfolds.

About the author: Rachel Gruehn is a senior Business Fellow majoring in accounting. She is from Dallas, Texas and is the Costume Chair for Sing Alliance. Rachel’s passions include her puppy Zoey, coffee, Sing, Baylor football, the Dallas Mavs, and our Savior.

Which lines further down have "isomer" in them? List them unchanged.

'''
**Isomers (calculated, gas phase, 298.15 K, from a machine-learned potential, ±0.9 kJ/mol)**

C8H12O2Si:

| isomer | enthalpy above the lowest of these (kJ/mol) |
| --- | --- |
| COC(=O)/C=C/C=C/C=C/[SiH3] | 0.0 |
| COC(=O)/C=C/C=C/C=C\[SiH3] | 6.7 |
| COC(=O)/C=C/C=C\C=C\[SiH3] | 6.8 |
| COC(=O)/C=C/C=C\C=C/[SiH3] | 14.0 |

C8H15NO2Si:

| isomer | enthalpy above the lowest of these (kJ/mol) |
| --- | --- |
| CC(C)(C)[C@H]1C(=O)NC(=O)[C@@H]1[SiH3] | 0.0 |
| CC(C)(C)[C@H]1C(=O)NC(=O)[C@H]1[SiH3] | 20.0 |

C14H17N7O2S:

| isomer | enthalpy above the lowest of these (kJ/mol) |
| --- | --- |
| CCO[C@]1(NN)Cc2nnsc2[C@@]1(C)C#Cc1ncnc(O)c1N | 0.0 |
| CCO[C@]1(NN)Cc2nnsc2[C@]1(C)C#Cc1ncnc(O)c1N | 3.3 |

C7H11N3O2:

| isomer | enthalpy above the lowest of these (kJ/mol) |
| --- | --- |
| CC(=O)N[C@](N)(C#N)C[C@H]1CO1 | 0.0 |
| CC(=O)N[C@](N)(C#N)C[C@@H]1CO1 | 7.3 |
'''

| isomer | enthalpy above the lowest of these (kJ/mol) |
| isomer | enthalpy above the lowest of these (kJ/mol) |
| isomer | enthalpy above the lowest of these (kJ/mol) |
| isomer | enthalpy above the lowest of these (kJ/mol) |